== Data ==
'''
## Crystal structures (computed, machine-learned potential, ±0.05 eV per atom)

BaLa3
Space group Pm-3m (No. 221), 4 atoms in the conventional cell
Cell: a = 5.458 Å
Ba ×1 at 0.5000 0.5000 0.5000; neighbours 12 La at 3.86 Å
La ×3 at 0.5000 0.0000 0.0000; neighbours 4 Ba at 3.86 Å, 8 La at 3.86 Å
Volume 162.6 Å³ per formula unit, formation energy 0.58 eV per formula unit

---

Ba3La
Space group Pm-3m (No. 221), 4 atoms in the conventional cell
Cell: a = 5.948 Å
Ba ×3 at 0.0000 0.5000 0.5000; neighbours 8 Ba at 4.21 Å, 4 La at 4.21 Å
La ×1 at 0.0000 0.0000 0.0000; neighbours 12 Ba at 4.21 Å
Volume 210.5 Å³ per formula unit, formation energy 0.71 eV per formula unit

---

BaLa3
Space group P6_3/mmc (No. 194), 8 atoms in the conventional cell
Cell: a = 7.863 Å, c = 6.196 Å
Ba ×2 at 0.6667 0.3333 0.2500; neighbours 12 La at 3.89–3.93 Å
La ×6 at 0.3201 0.1600 0.7500; neighbours 8 La at 3.78–4.09 Å, 4 Ba at 3.89–3.93 Å
Volume 165.9 Å³ per formula unit, formation energy 0.57 eV per formula unit

---

Li3Ba2La3Mo8O32
Space group P1 (No. 1), 48 atoms in the conventional cell
Cell: a = 5.297 Å, b = 7.004 Å, c = 19.108 Å, α = 88.97 °, β = 89.62 °, γ = 68.37 °
Ba ×1 at 0.9555 0.0584 0.7594; neighbours 10 O at 2.68–3.28 Å
Ba ×1 at 0.0377 0.9430 0.2416; neighbours 10 O at 2.65–3.27 Å
Li ×1 at 0.6946 0.6269 0.7620; neighbours 5 O at 1.98–2.24 Å
Li ×1 at 0.3082 0.3689 0.2414; neighbours 5 O at 1.98–2.22 Å
Li ×1 at 0.9053 0.2170 0.9414; neighbours 3 O at 1.99–2.05 Å
La ×1 at 0.8605 0.2914 0.5365; neighbours 8 O at 2.41–2.57 Å
La ×1 at 0.1450 0.7095 0.0300; neighbours 8 O at 2.48–2.54 Å
La ×1 at 0.1454 0.7053 0.4667; neighbours 8 O at 2.43–2.55 Å
Mo ×1 at 0.5434 0.9044 0.9048; neighbours 4 O at 1.76–1.80 Å
Mo ×1 at 0.5624 0.8722 0.5978; neighbours 5 O at 1.72–2.62 Å
Mo ×1 at 0.4332 0.1222 0.0937; neighbours 4 O at 1.76–1.80 Å
Mo ×1 at 0.4433 0.1239 0.4041; neighbours 5 O at 1.73–2.63 Å
Mo ×1 at 0.2782 0.4724 0.6595; neighbours 5 O at 1.74–2.50 Å
Mo ×1 at 0.2546 0.4707 0.8447; neighbours 4 O at 1.75–1.81 Å
Mo ×1 at 0.7281 0.5241 0.3434; neighbours 5 O at 1.74–2.55 Å
Mo ×1 at 0.7469 0.5254 0.1583; neighbours 4 O at 1.75–1.80 Å
O ×1 at 0.2841 0.7134 0.6779; neighbours 2 Mo at 1.74–2.62 Å, 1 Ba at 2.88 Å
O ×1 at 0.9941 0.6933 0.8143; neighbours 1 Mo at 1.75 Å, 1 Li at 2.08 Å, 1 Ba at 2.68 Å
O ×1 at 0.7176 0.2857 0.3229; neighbours 2 Mo at 1.74–2.63 Å, 1 Ba at 2.85 Å
O ×1 at 0.0092 0.3001 0.1865; neighbours 1 Mo at 1.75 Å, 1 Li at 2.11 Å, 1 Ba at 2.65 Å
O ×1 at 0.6100 0.2844 0.6419; neighbours 1 Mo at 1.80 Å, 1 La at 2.41 Å, 1 Ba at 2.95 Å
O ×1 at 0.1044 0.2851 0.8578; neighbours 1 Mo at 1.77 Å, 1 Li at 2.05 Å, 1 Ba at 2.78 Å
O ×1 at 0.3965 0.7112 0.3605; neighbours 1 Mo at 1.79 Å, 1 La at 2.43 Å, 1 Ba at 3.01 Å
O ×1 at 0.9005 0.7111 0.1441; neighbours 1 Mo at 1.79 Å, 1 La at 2.53 Å, 1 Ba at 2.76 Å
O ×1 at 0.1120 0.5074 0.5733; neighbours 1 Mo at 1.84 Å, 2 La at 2.47–2.49 Å
O ×1 at 0.3778 0.5267 0.9239; neighbours 1 Mo at 1.76 Å, 1 La at 2.48 Å
O ×1 at 0.8984 0.4867 0.4285; neighbours 1 Mo at 1.83 Å, 2 La at 2.47–2.50 Å
O ×1 at 0.6031 0.4956 0.0792; neighbours 1 Mo at 1.75 Å, 1 La at 2.51 Å
O ×1 at 0.0584 0.3953 0.7111; neighbours 1 Mo at 1.75 Å, 1 Li at 2.24 Å, 1 Ba at 2.75 Å
O ×1 at 0.5084 0.4107 0.7760; neighbours 2 Mo at 1.81–2.50 Å, 1 Li at 2.10 Å, 1 Ba at 2.74 Å
O ×1 at 0.9431 0.6010 0.2896; neighbours 1 Mo at 1.75 Å, 1 Li at 2.22 Å, 1 Ba at 2.76 Å
O ×1 at 0.4896 0.5930 0.2249; neighbours 2 Mo at 1.80–2.55 Å, 1 Li at 2.14 Å, 1 Ba at 2.74 Å
'''

== Task ==
Copy the lines further up exactly.

== Answer ==
## Crystal structures (computed, machine-learned potential, ±0.05 eV per atom)

BaLa3
Space group Pm-3m (No. 221), 4 atoms in the conventional cell
Cell: a = 5.458 Å
Ba ×1 at 0.5000 0.5000 0.5000; neighbours 12 La at 3.86 Å
La ×3 at 0.5000 0.0000 0.0000; neighbours 4 Ba at 3.86 Å, 8 La at 3.86 Å
Volume 162.6 Å³ per formula unit, formation energy 0.58 eV per formula unit

---

Ba3La
Space group Pm-3m (No. 221), 4 atoms in the conventional cell
Cell: a = 5.948 Å
Ba ×3 at 0.0000 0.5000 0.5000; neighbours 8 Ba at 4.21 Å, 4 La at 4.21 Å
La ×1 at 0.0000 0.0000 0.0000; neighbours 12 Ba at 4.21 Å
Volume 210.5 Å³ per formula unit, formation energy 0.71 eV per formula unit

---

BaLa3
Space group P6_3/mmc (No. 194), 8 atoms in the conventional cell
Cell: a = 7.863 Å, c = 6.196 Å
Ba ×2 at 0.6667 0.3333 0.2500; neighbours 12 La at 3.89–3.93 Å
La ×6 at 0.3201 0.1600 0.7500; neighbours 8 La at 3.78–4.09 Å, 4 Ba at 3.89–3.93 Å
Volume 165.9 Å³ per formula unit, formation energy 0.57 eV per formula unit

---

Li3Ba2La3Mo8O32
Space group P1 (No. 1), 48 atoms in the conventional cell
Cell: a = 5.297 Å, b = 7.004 Å, c = 19.108 Å, α = 88.97 °, β = 89.62 °, γ = 68.37 °
Ba ×1 at 0.9555 0.0584 0.7594; neighbours 10 O at 2.68–3.28 Å
Ba ×1 at 0.0377 0.9430 0.2416; neighbours 10 O at 2.65–3.27 Å
Li ×1 at 0.6946 0.6269 0.7620; neighbours 5 O at 1.98–2.24 Å
Li ×1 at 0.3082 0.3689 0.2414; neighbours 5 O at 1.98–2.22 Å
Li ×1 at 0.9053 0.2170 0.9414; neighbours 3 O at 1.99–2.05 Å
La ×1 at 0.8605 0.2914 0.5365; neighbours 8 O at 2.41–2.57 Å
La ×1 at 0.1450 0.7095 0.0300; neighbours 8 O at 2.48–2.54 Å
La ×1 at 0.1454 0.7053 0.4667; neighbours 8 O at 2.43–2.55 Å
Mo ×1 at 0.5434 0.9044 0.9048; neighbours 4 O at 1.76–1.80 Å
Mo ×1 at 0.5624 0.8722 0.5978; neighbours 5 O at 1.72–2.62 Å
Mo ×1 at 0.4332 0.1222 0.0937; neighbours 4 O at 1.76–1.80 Å
Mo ×1 at 0.4433 0.1239 0.4041; neighbours 5 O at 1.73–2.63 Å
Mo ×1 at 0.2782 0.4724 0.6595; neighbours 5 O at 1.74–2.50 Å
Mo ×1 at 0.2546 0.4707 0.8447; neighbours 4 O at 1.75–1.81 Å
Mo ×1 at 0.7281 0.5241 0.3434; neighbours 5 O at 1.74–2.55 Å
Mo ×1 at 0.7469 0.5254 0.1583; neighbours 4 O at 1.75–1.80 Å
O ×1 at 0.2841 0.7134 0.6779; neighbours 2 Mo at 1.74–2.62 Å, 1 Ba at 2.88 Å
O ×1 at 0.9941 0.6933 0.8143; neighbours 1 Mo at 1.75 Å, 1 Li at 2.08 Å, 1 Ba at 2.68 Å
O ×1 at 0.7176 0.2857 0.3229; neighbours 2 Mo at 1.74–2.63 Å, 1 Ba at 2.85 Å
O ×1 at 0.0092 0.3001 0.1865; neighbours 1 Mo at 1.75 Å, 1 Li at 2.11 Å, 1 Ba at 2.65 Å
O ×1 at 0.6100 0.2844 0.6419; neighbours 1 Mo at 1.80 Å, 1 La at 2.41 Å, 1 Ba at 2.95 Å
O ×1 at 0.1044 0.2851 0.8578; neighbours 1 Mo at 1.77 Å, 1 Li at 2.05 Å, 1 Ba at 2.78 Å
O ×1 at 0.3965 0.7112 0.3605; neighbours 1 Mo at 1.79 Å, 1 La at 2.43 Å, 1 Ba at 3.01 Å
O ×1 at 0.9005 0.7111 0.1441; neighbours 1 Mo at 1.79 Å, 1 La at 2.53 Å, 1 Ba at 2.76 Å
O ×1 at 0.1120 0.5074 0.5733; neighbours 1 Mo at 1.84 Å, 2 La at 2.47–2.49 Å
O ×1 at 0.3778 0.5267 0.9239; neighbours 1 Mo at 1.76 Å, 1 La at 2.48 Å
O ×1 at 0.8984 0.4867 0.4285; neighbours 1 Mo at 1.83 Å, 2 La at 2.47–2.50 Å
O ×1 at 0.6031 0.4956 0.0792; neighbours 1 Mo at 1.75 Å, 1 La at 2.51 Å
O ×1 at 0.0584 0.3953 0.7111; neighbours 1 Mo at 1.75 Å, 1 Li at 2.24 Å, 1 Ba at 2.75 Å
O ×1 at 0.5084 0.4107 0.7760; neighbours 2 Mo at 1.81–2.50 Å, 1 Li at 2.10 Å, 1 Ba at 2.74 Å
O ×1 at 0.9431 0.6010 0.2896; neighbours 1 Mo at 1.75 Å, 1 Li at 2.22 Å, 1 Ba at 2.76 Å
O ×1 at 0.4896 0.5930 0.2249; neighbours 2 Mo at 1.80–2.55 Å, 1 Li at 2.14 Å, 1 Ba at 2.74 Å